Orville WrightLibrary of Congress [Public domain]Ever since the "Air & Flight" science textbook was distributed in my grade 6 classroom, this un-conquerable dimension of nature has fascinated me. The ability to defy gravity, take to the skies, and soar above everything we have always been bound to has been my dream. I was fortunate enough to have this experience at a very young age. To this day, airplanes and the forces that propel them fascinate me. My mind, like those of Orville and Wilbur Wright, was captured right from the start by the thought of airborne travel. For the similarities we share and the conquest, ambition, and determination they showed, the Wright brothers are two of my heroes.
The bond made by two brothers has forever been known as one of strength and unwavering support. I feel this kind of closeness with my younger brother, Charlie. By co-incidence, we are also 4 years apart in age, just like the Wright brothers. Charlie and I share the same interests, likes and dislikes, and strengths and weaknesses. From personal experience, I know what brothers can accomplish when working together.
Wilbur Wright was born in 1867 while Orville was born in 1871. Wilbur was born near Millville, Indiana and Orville in Dayton, Ohio; the place where the brothers grew up and spent most of their lives. The fact that their father was a church minister had them often moving around, however, they never sold their house in Dayton and considered it their home. The brothers described the Wright family household as an abode for intellectual development. At a young age, the boys read from the family's two libraries and participated in intra-household debates. At this time, while the brothers were ages 7 and 11, they were given a toy helicopter that "sparked their interest in flight" (Wright-House). Throughout their teenage years and early manhood, the brothers opened up both a printing press and a bicycle shop, but weren't involved in any activities pertaining to flight. In 1892, when they were at the ages of 25 and 21 Otto Lilienthal, a German man who had been working tirelessly on manned flight, died in a glider crash. This act of commitment proved to Orville and Wilbur that Otto's goal was possible. It got them back into aviation. From 1900 to 1902, the Wright brothers "experimented with kites, gliders, and a wind tunnel at Kitty Hawk, North Carolina" (Wright-House). After their many attempts, the Wright brothers were successful! In 1903, they build the first manned airplane and received the patent for it. By 1905, their design could fly for over half an hour.
<<<
## Crystal structures (computed, from a machine-learned potential, ±5 kJ/mol per atom)

### CoZn3
Space group P6_3/mmc (No. 194), 8 atoms in the conventional cell
Cell: a = 5.291 Å, c = 4.256 Å
Zn ×6 at 0.3423 0.1712 0.7500; neighbours 8 Zn at 2.57–2.72 Å, 4 Co at 2.60–2.65 Å
Co ×2 at 0.6667 0.3333 0.2500; neighbours 12 Zn at 2.60–2.65 Å
Volume 51.6 Å³ per formula unit, formation energy -23 kJ/mol
Same arrangement of atoms: YPu3, PrY3, Pr3Dy, Tc3Os

---

### Li3Mn4B4O12
Space group P1 (No. 1), 69 atoms in the conventional cell
Cell: a = 8.915 Å, b = 8.953 Å, c = 11.233 Å, α = 68.07 °, β = 67.81 °, γ = 60.33 °
Li: neighbours 4 O at 1.84–2.19 Å
Mn: neighbours 5 to 6 O at 1.88–2.60 Å
B: neighbours 3 O at 1.33–1.42 Å
O: neighbours 1 B at 1.33–1.42 Å, 1 to 2 Mn at 1.88–2.60 Å, 0 to 2 Li at 1.84–2.19 Å
Volume 233.9 Å³ per formula unit, formation energy -5402 kJ/mol

---

### CaCu3Bi4O12
Space group Im-3 (No. 204), 40 atoms in the conventional cell
Cell: a = 8.040 Å
Ca ×2 at 0.0000 0.0000 0.0000; neighbours 12 O at 2.84 Å
Cu ×6 at 0.0000 0.0000 0.5000; neighbours 4 O at 1.97 Å
Bi ×8 at 0.7500 0.7500 0.7500; neighbours 6 O at 2.20 Å
O ×24 at 0.8399 0.3145 0.0000; neighbours 1 Cu at 1.97 Å, 2 Bi at 2.20 Å, 1 Ca at 2.84 Å
Volume 259.9 Å³ per formula unit, formation energy -2128 kJ/mol
Same arrangement of atoms: CaCu3Ni4O12, SrCu3Sn4O12, LaMn3Cr4O12, Cu3PrRu4O12

---

### CaLaMn2O6
Space group Pnnm (No. 58), 40 atoms in the conventional cell
Cell: a = 5.424 Å, b = 10.787 Å, c = 7.551 Å
Ca ×4 at 0.7565 0.1179 0.5000; neighbours 12 O at 2.36–3.07 Å
La ×4 at 0.7447 0.1287 0.0000; neighbours 12 O at 2.41–3.02 Å
Mn ×8 at 0.2534 0.6250 0.7531; neighbours 6 O at 1.91–1.94 Å
O ×4 at 0.1884 0.1172 0.0000; neighbours 2 Mn at 1.94 Å, 3 La at 2.41–3.02 Å, 1 Ca at 2.88 Å
O ×4 at 0.3224 0.1312 0.5000; neighbours 2 Mn at 1.91 Å, 3 Ca at 2.36–3.07 Å, 1 La at 2.62 Å
O ×4 at 0.5000 0.0000 0.7822; neighbours 2 Mn at 1.94 Å, 2 La at 2.53 Å, 2 Ca at 2.85 Å
O ×8 at 0.0146 0.7549 0.7133; neighbours 2 Mn at 1.93 Å, 2 Ca at 2.45–3.01 Å, 2 La at 2.54–2.82 Å
O ×4 at 0.0000 0.0000 0.2874; neighbours 2 Mn at 1.92 Å, 2 Ca at 2.44 Å, 2 La at 2.92 Å
Volume 110.5 Å³ per formula unit, formation energy -2692 kJ/mol

-----

Relaxed crystal structures (calculated, ±0.7 kcal/mol per atom)

### Li4MnVP3O12
Space group P-1 (No. 2), 42 atoms in the conventional cell
Cell: a = 8.265 Å, b = 8.292 Å, c = 9.181 Å, α = 116.42 °, β = 90.62 °, γ = 119.52 °
Li ×2 at 0.7387 0.8056 0.1319; neighbours 4 O at 1.86–2.17 Å
Li ×2 at 0.0587 0.3690 0.0968; neighbours 4 O at 1.91–2.04 Å
Li ×2 at 0.3489 0.0884 0.1636; neighbours 3 O at 1.85–1.91 Å
Li ×2 at 0.2077 0.6733 0.4077; neighbours 4 O at 1.88–2.18 Å
Mn ×2 at 0.8517 0.7088 0.5605; neighbours 6 O at 2.06–2.29 Å
V ×2 at 0.3506 0.6882 0.0279; neighbours 6 O at 1.95–2.07 Å
P ×2 at 0.0531 0.7843 0.2460; neighbours 4 O at 1.51–1.57 Å
P ×2 at 0.4557 0.5111 0.2458; neighbours 4 O at 1.49–1.57 Å
P ×2 at 0.7447 0.1914 0.2384; neighbours 4 O at 1.51–1.57 Å
O ×2 at 0.8492 0.6398 0.1099; neighbours 1 P at 1.57 Å, 2 Li at 1.94–2.04 Å, 1 V at 2.05 Å
O ×2 at 0.4968 0.6572 0.1706; neighbours 1 P at 1.55 Å, 1 Li at 1.90 Å, 1 V at 1.95 Å
O ×2 at 0.1692 0.6799 0.1759; neighbours 1 P at 1.56 Å, 2 Li at 2.00–2.18 Å, 1 V at 2.03 Å
O ×2 at 0.4491 0.3083 0.1062; neighbours 1 P at 1.57 Å, 2 Li at 1.91–2.17 Å, 1 V at 2.07 Å
O ×2 at 0.7964 0.2710 0.1092; neighbours 1 P at 1.57 Å, 1 Li at 1.93 Å, 1 V at 1.98 Å
>>>
-- end --
Wilbur WrightLibrary of Congress [Public domain]Today, the airplane remains one of the most influential inventions in history. It has not only altered travel forever, but has also made the world a drastically smaller place. The fact that these two young men had an ambitious dream and were able to accomplish it because of the talent they had and the hard work they put in makes them true heroes to me. The Wright brothers added something to the world that will be hard to top. They have created the most powerful agent of transportation that humankind can comprehend.
Mg6BiVO8 polymorphs (calculated, from a machine-learned potential, ±10 kJ/mol)

1) P1, 184.6 Å³ per formula unit, energy above the lowest 9.7 kJ/mol; a = 4.096 Å, b = 4.146 Å, c = 10.984 Å, α = 97.8 °, β = 93.0 °, γ = 90.2 °
   Mg: 5 to 6 O at 1.99–2.32 Å
   V: 6 O at 1.92–2.07 Å
   Bi: 2 O at 2.17 Å
   O: 0 to 2 V at 1.92–2.07 Å, 3 to 6 Mg at 1.99–2.32 Å, 0 to 1 Bi at 2.17 Å
2) P1, 187.5 Å³ per formula unit, energy above the lowest 0.0 kJ/mol; a = 4.068 Å, b = 4.068 Å, c = 11.363 Å, α = 87.1 °, β = 86.7 °, γ = 89.6 °
   Mg: 5 to 6 O at 1.99–2.29 Å
   V: 5 O at 1.95–2.13 Å, 1 Bi at 2.79 Å
   Bi: 2 O at 2.29 Å, 1 V at 2.79 Å
   O: 1 to 6 Mg at 1.99–2.29 Å, 0 to 2 V at 1.95–2.13 Å, 0 to 1 Bi at 2.29 Å


Mg6CBi polymorphs (±7 meV/atom)

1) P1, 179.8 Å³ per formula unit, energy above the lowest 0 meV/atom
   Mg: 0 to 2 C at 2.15–2.23 Å, 5 to 9 Mg at 2.87–3.52 Å, 1 to 2 Bi at 2.88–3.37 Å
   Bi: 8 Mg at 2.88–3.37 Å
   C: 6 Mg at 2.15–2.23 Å

2) Pm, 179.5 Å³ per formula unit, energy above the lowest 38 meV/atom
   Mg: 0 to 2 C at 2.12–2.27 Å, 5 to 9 Mg at 2.90–3.44 Å, 0 to 2 Bi at 2.85–3.24 Å
   Bi: 7 to 9 Mg at 2.85–3.24 Å
   C: 5 to 6 Mg at 2.12–2.27 Å


Mg6CSb polymorphs (±5 kJ/mol)

a) Pm, 173.7 Å³ per formula unit, relative energy 50.8 kJ/mol; a = 6.311 Å, b = 4.322 Å, c = 6.711 Å, β = 108.4 °
   Mg (0.793, 0.500, 0.051): 1 C at 2.20 Å, 2 Sb at 2.98 Å, 7 Mg at 3.00–3.38 Å
   Mg (0.299, 0.500, 0.196): 1 C at 2.21 Å, 2 Sb at 2.90 Å, 8 Mg at 3.03–3.50 Å
   Mg (0.309, 0.500, 0.720): 1 C at 2.28 Å, 9 Mg at 2.99–3.50 Å
   Mg (0.755, 0.500, 0.593): 1 C at 2.20 Å, 6 Mg at 3.00–3.33 Å, 2 Sb at 3.01 Å
   Mg (0.073, 0.000, 0.880): 2 C at 2.17 Å, 10 Mg at 3.01–3.50 Å
   Mg (0.109, 0.000, 0.411): 1 Sb at 2.92 Å, 8 Mg at 2.99–3.50 Å
   Sb (0.621, 0.000, 0.265): 7 Mg at 2.90–3.01 Å
   C (0.042, 0.500, 0.883): 6 Mg at 2.17–2.28 Å
b) Imm2, 170.9 Å³ per formula unit, relative energy 0.0 kJ/mol; a = 4.401 Å, b = 6.997 Å, c = 11.100 Å
   Mg (0.500, 0.216, 0.043): 1 C at 2.24 Å, 1 Sb at 2.93 Å, 8 Mg at 2.98–3.25 Å
   Mg (0.000, 0.271, 0.830): 1 C at 2.22 Å, 2 Sb at 2.91 Å, 7 Mg at 3.06–3.25 Å
   Mg (0.000, 0.000, 0.181): 2 C at 2.20 Å, 8 Mg at 3.08–3.19 Å
   Mg (0.500, 0.000, 0.565): 1 Sb at 2.79 Å, 6 Mg at 2.98–3.06 Å
   Sb (0.500, 0.000, 0.817): 7 Mg at 2.79–2.93 Å
   C (0.500, 0.000, 0.192): 6 Mg at 2.20–2.24 Å


Mg6CdAl polymorphs

A) Amm2, 170.6 Å³ per formula unit, relative energy 2.4 kJ/mol
   Mg: 8 Mg at 3.08–3.17 Å, 2 Cd at 3.08 Å, 2 Al at 3.09–3.13 Å
   Mg: 10 Mg at 3.09–3.13 Å, 2 Al at 3.10 Å
   Mg: 8 Mg at 3.06–3.17 Å, 2 Al at 3.07 Å, 2 Cd at 3.11 Å
   Mg: 10 Mg at 3.09–3.13 Å, 2 Cd at 3.10 Å
   Al: 10 Mg at 3.07–3.13 Å, 2 Cd at 3.20 Å
   Cd: 10 Mg at 3.08–3.11 Å, 2 Al at 3.20 Å
B) Amm2, 170.2 Å³ per formula unit, relative energy 0.0 kJ/mol
   Mg: 2 Al at 3.08–3.12 Å, 2 Cd at 3.09–3.11 Å, 8 Mg at 3.10–3.19 Å
   Mg: 8 Mg at 3.06–3.21 Å, 2 Al at 3.09 Å, 2 Cd at 3.10 Å
   Mg: 10 Mg at 3.06–3.18 Å, 2 Al at 3.07 Å
   Mg: 2 Cd at 3.08 Å, 10 Mg at 3.08–3.18 Å
   Al: 10 Mg at 3.07–3.12 Å, 2 Cd at 3.18 Å
   Cd: 10 Mg at 3.08–3.11 Å, 2 Al at 3.18 Å


Crystal structure (computed, from a machine-learned potential, ±3 kJ/mol per atom)

Cr4P6O21
Space group P2_1/c (No. 14), 124 atoms in the conventional cell
Cell: a = 7.330 Å, b = 9.460 Å, c = 21.016 Å, β = 90.31 °
Cr ×4 at 0.0536 0.2418 0.0097
Cr ×4 at 0.5609 0.7580 0.0008
Cr ×4 at 0.5651 0.2177 0.2518
Cr ×4 at 0.0496 0.7835 0.7390
P ×4 at 0.7361 0.6583 0.3576
P ×4 at 0.7491 0.0302 0.0605
To many, idolizing two men who lived well before my time doesn't make sense. To me, however, the men who aspired to achieve their dream and solved the biggest mystery of all-time mesmerize me. The Wright brothers are important to me today not only because I would have never been to Paris, Beijing, or London if it wasn't for their invention, but because they are a symbol of what I strive for in academic and business life. I aspire to many of the qualities the Wright brothers showed in their invention of the airplane: dedications, hard work, focus, and confidence in one's self to name a few. The Wright brothers left a positive and lasting impact on the world, something I would like to do myself.
Page created on 6/25/2012 12:00:00 AM
____________
## Crystal structure (computed, from a machine-learned potential, ±0.7 kcal/mol per atom)

ZnLa2TiO6
Space group P2_1/c (No. 14), 20 atoms in the conventional cell
Cell: a = 5.544 Å, b = 5.617 Å, c = 9.609 Å, β = 125.21 °
La ×4; neighbours 12 O at 2.40–3.39 Å
Ti ×2; neighbours 6 O at 1.95 Å
Zn ×2; neighbours 6 O at 2.08–2.10 Å
O ×4; neighbours 1 Ti at 1.96 Å, 1 Zn at 2.10 Å, 4 La at 2.43–3.39 Å
O ×4; neighbours 1 Ti at 1.95 Å, 1 Zn at 2.10 Å, 4 La at 2.43–3.39 Å
O ×4; neighbours 1 Ti at 1.95 Å, 1 Zn at 2.08 Å, 4 La at 2.40–3.19 Å
Volume 122.3 Å³ per formula unit, formation energy -767 kcal/mol


Relaxed crystal structure (computed, ±5 kJ/mol per atom)

YLuIn2
Space group Fm-3m (No. 225), 16 atoms in the conventional cell
Cell: a = 7.367 Å
Y ×4; neighbours 8 In at 3.19 Å, 6 Lu at 3.68 Å
Lu ×4; neighbours 8 In at 3.19 Å, 6 Y at 3.68 Å
In ×8; neighbours 4 Y at 3.19 Å, 4 Lu at 3.19 Å
Volume 100.0 Å³ per formula unit, formation energy -208 kJ/mol
Same arrangement of atoms: HoScZn2, GdTmCd2, YScZn2, CeYZn2


Relaxed crystal structure (±0.7 kcal/mol per atom)

Co3O4F2
Space group Cm (No. 8), 36 atoms in the conventional cell
Cell: a = 8.699 Å, b = 5.982 Å, c = 7.027 Å, β = 113.56 °
Co ×2 at 0.1721 0.5000 0.1537; neighbours 5 O at 1.79–1.89 Å, 1 F at 2.01 Å
Co ×2 at 0.1562 0.5000 0.6823; neighbours 4 O at 1.81–1.83 Å, 2 F at 1.91–1.99 Å
Co ×2 at 0.8406 0.5000 0.3415; neighbours 3 O at 1.82–1.90 Å, 3 F at 1.94–2.01 Å
Co ×2 at 0.8388 0.5000 0.8251; neighbours 5 O at 1.83–1.89 Å, 1 F at 1.97 Å
Co ×2 at 0.4987 0.5000 0.5032; neighbours 4 O at 1.84 Å, 2 F at 2.00 Å
Co ×2 at 0.4925 0.5000 0.0010; neighbours 3 O at 1.82–1.94 Å, 3 F at 1.93–2.05 Å
O ×4 at 0.1623 0.8060 0.6687; neighbours 3 Co at 1.83–1.89 Å
O ×4 at 0.8393 0.8036 0.3290; neighbours 3 Co at 1.82–1.89 Å
O ×2 at 0.9353 0.5000 0.6362; neighbours 3 Co at 1.82–1.90 Å
O ×2 at 0.2591 0.5000 0.9621; neighbours 3 Co at 1.79–1.94 Å
O ×4 at 0.9999 0.6967 0.9987; neighbours 3 Co at 1.82–1.87 Å
F ×2 at 0.0815 0.5000 0.3753; neighbours 3 Co at 1.99–2.01 Å
F ×2 at 0.3801 0.5000 0.6972; neighbours 3 Co at 1.91–2.01 Å
F ×2 at 0.7367 0.5000 0.0306; neighbours 3 Co at 1.97–2.05 Å
F ×2 at 0.6056 0.5000 0.2991; neighbours 3 Co at 1.93–2.00 Å
Volume 83.8 Å³ per formula unit, formation energy -276 kcal/mol


## Crystal structure (calculated, machine-learned potential, ±0.05 eV/atom)

DyCuSn
Space group P6_3mc (No. 186), 6 atoms in the conventional cell
Cell: a = 4.482 Å, c = 7.217 Å
Dy ×2 at 0.0000 0.0000 0.9997; neighbours 6 Cu at 2.91–3.44 Å, 6 Sn at 3.07–3.25 Å, 8 Dy at 3.61–4.48 Å
Cu ×2 at 0.3333 0.6667 0.3146; neighbours 4 Sn at 2.66–2.99 Å, 6 Dy at 2.91–3.44 Å
Sn ×2 at 0.6667 0.3333 0.2282; neighbours 4 Cu at 2.66–2.99 Å, 6 Dy at 3.07–3.25 Å
Volume 62.8 Å³ per formula unit, formation energy -0.732 eV/atom
Same arrangement of atoms: YCuSn, DyAuGe, TbCuSn, HoCuPb

## Crystal structure (±0.03 eV/atom)

FeSi2O6
Space group Pbca (No. 61), 72 atoms in the conventional cell
Cell: a = 4.896 Å, b = 18.458 Å, c = 10.824 Å
Fe ×8 at 0.9486 0.6269 0.0408
Si ×8 at 0.1274 0.7264 0.6703
Si ×8 at 0.2926 0.0198 0.8268
O ×8 at 0.2750 0.1790 0.5531
O ×8 at 0.8694 0.4348 0.0518
O ×8 at 0.3051 0.5674 0.3497
O ×8 at 0.4839 0.4601 0.2105
O ×8 at 0.3597 0.3118 0.6334
O ×8 at 0.6833 0.2088 0.7106
Volume 122.3 Å³ per formula unit, formation energy -2.337 eV/atom
____________
-- end --
Last edited 8/23/2024 3:02:32 PM